This is an interesting idea. I had not thought of the 1:20 ratio idea. And the header "Are you the one?" is very catchy. I have already commissioned a web site with a green color theme, and a backup company is creating an alternative with a blue scheme. The gold color does not fit with that.
The 1:20 is also easy to confuse as a clock time and the gold color suggests that it might also be a Bible verse.
Well, let's see if I can come up with some alternatives that work better. I was inspired by "The second should be subtle so that people can wear it, but only others who use the product recognize it and connect to each other." One out of Twenty works certainly does that! I didn't see the Bible connection, mainly because there wasn't a John or Ezekiel (as it were) attached to it. One colon twenty is the proper mathematical way to say "one chance in twenty"...
I'm pushing hard for THE ONE spot of gold. Because the person you want THINKS of themselves as THE ONE BIT of real gold in a world of copper coated zinc and fancy paper.
Next comes simulation data. The page continues afterwards.
/*
# Crystal structures (calculated, from a machine-learned potential, ±0.05 eV/atom)

### Er2Re3Si5
Space group P4/mnc (No. 128), 40 atoms in the conventional cell
Cell: a = 10.896 Å, c = 5.442 Å
Er ×8; neighbours 9 Si at 2.80–3.20 Å, 7 Re at 3.09–3.63 Å, 4 Er at 3.85–3.94 Å
Re ×8; neighbours 6 Si at 2.44–2.53 Å, 2 Re at 2.94 Å, 5 Er at 3.09–3.63 Å
Re ×4; neighbours 6 Si at 2.47–2.66 Å, 2 Re at 2.72 Å, 4 Er at 3.28 Å
Si ×8; neighbours 3 Re at 2.46–2.66 Å, 2 Si at 2.59 Å, 4 Er at 3.12–3.20 Å
Si ×4; neighbours 4 Re at 2.53 Å, 1 Si at 2.55 Å, 4 Er at 3.01 Å
Si ×8; neighbours 4 Re at 2.44–2.47 Å, 2 Si at 2.59 Å, 3 Er at 2.80–2.89 Å
Volume 161.5 Å³ per formula unit, formation energy -0.581 eV/atom

---

### H2O
Space group P2_12_12_1 (No. 19), 36 atoms in the conventional cell
Cell: a = 4.020 Å, b = 8.043 Å, c = 8.281 Å
H ×4; neighbours 1 O at 0.98 Å
H ×4; neighbours 1 O at 0.98 Å
H ×4; neighbours 1 O at 0.98 Å
H ×4; neighbours 1 O at 0.98 Å
H ×4; neighbours 1 O at 0.98 Å
H ×4; neighbours 1 O at 0.98 Å
O ×4; neighbours 2 H at 0.98 Å
O ×4; neighbours 2 H at 0.98 Å
O ×4; neighbours 2 H at 0.98 Å
Volume 22.3 Å³ per formula unit, formation energy -1.110 eV/atom

---

### TiNF
Space group Pmmn (No. 59), 6 atoms in the conventional cell
Cell: a = 3.038 Å, b = 3.935 Å, c = 5.735 Å
Ti ×2; neighbours 4 N at 1.99 Å, 2 F at 2.01 Å
N ×2; neighbours 4 Ti at 1.99 Å
F ×2; neighbours 2 Ti at 2.01 Å
Volume 34.3 Å³ per formula unit, formation energy -2.263 eV/atom

---

### PmSmRh2
Space group Fm-3m (No. 225), 16 atoms in the conventional cell
Cell: a = 6.901 Å
Pm ×4; neighbours 8 Rh at 2.99 Å, 6 Sm at 3.45 Å, 12 Pm at 4.88 Å
Sm ×4; neighbours 8 Rh at 2.99 Å, 6 Pm at 3.45 Å, 12 Sm at 4.88 Å
Rh ×8; neighbours 4 Sm at 2.99 Å, 4 Pm at 2.99 Å, 6 Rh at 3.45 Å
Volume 82.2 Å³ per formula unit, formation energy -0.725 eV/atom

---

### ZnMoO6
Space group P2_1/c (No. 14), 32 atoms in the conventional cell
Cell: a = 6.007 Å, b = 10.460 Å, c = 8.337 Å, β = 92.00 °
Zn ×4; neighbours 4 O at 1.92–2.01 Å
Mo ×4; neighbours 4 O at 1.70–1.85 Å
O ×4; neighbours 1 Mo at 1.76 Å, 1 Zn at 1.92 Å
O ×4; neighbours 1 Mo at 1.77 Å, 1 Zn at 1.97 Å
O ×4; neighbours 1 Mo at 1.70 Å
O ×4; neighbours 1 Mo at 1.85 Å, 2 Zn at 1.99–2.01 Å
O ×4; neighbours 1 O at 1.21 Å
O ×4; neighbours 1 O at 1.21 Å
Volume 130.9 Å³ per formula unit, formation energy -1.360 eV/atom

---

### Sm4Si3S12
Space group R3c (No. 161), 114 atoms in the conventional cell
Cell: a = 18.874 Å, c = 7.806 Å
Sm ×6; neighbours 9 S at 2.82–3.30 Å
Sm ×18; neighbours 9 S at 2.80–3.66 Å
Si ×18; neighbours 4 S at 2.11–2.15 Å
S ×18; neighbours 1 Si at 2.11 Å, 3 Sm at 2.82–3.48 Å
S ×18; neighbours 1 Si at 2.15 Å, 3 Sm at 2.82 Å
S ×18; neighbours 1 Si at 2.11 Å, 3 Sm at 2.92–3.30 Å
S ×18; neighbours 1 Si at 2.11 Å, 3 Sm at 2.80–3.66 Å
Volume 401.4 Å³ per formula unit, formation energy -1.658 eV/atom

# Crystal structures (±5 kJ/mol per atom)

### TaPd2
Space group Immm (No. 71), 6 atoms in the conventional cell
Cell: a = 2.861 Å, b = 3.821 Å, c = 8.358 Å
Ta ×2 at 0.5000 0.0000 0.5000; neighbours 10 Pd at 2.76–2.80 Å, 4 Ta at 2.86–3.82 Å
Pd ×4 at 0.0000 0.5000 0.3344; neighbours 5 Ta at 2.76–2.80 Å, 7 Pd at 2.77–2.86 Å
Volume 45.7 Å³ per formula unit, formation energy -147 kJ/mol

---

### Cs19W12N30
Space group R-3 (No. 148), 183 atoms in the conventional cell
Cell: a = 13.101 Å, c = 28.418 Å
Cs ×18 at 0.1135 0.6150 0.0586; neighbours 9 N at 3.01–3.75 Å
Cs ×18 at 0.7180 0.5419 0.2275; neighbours 9 N at 3.07–3.86 Å
*/
#8 - Now this is interesting. It clearly shows a unique person in a group and in a cubicle environment. That is a clever idea I had not thought of. You came up with this and the "Are YOU the one?" tag line. Very creative mind.
+++
Mixtures of solids and their lowest-energy products at 0 K (computed, from a machine-learned potential)

Dy2Te3 + Cu: no products of lower energy found
ReSe2 + 2 Be -> Re + 2 BeSe   −66 ± 4 kcal/mol
4 SnSe + 2 PdSe -> Pd2Sn + 3 SnSe2   −8 ± 8 kcal/mol
LuBr3 + In: no products of lower energy found
Er2Se3 + Ho2Se3: no products of lower energy found
HoN + U: no products of lower energy found
TcO2 + Mo -> Tc + MoO2   −33 ± 1.8 kcal/mol
ZnCl2 + GeCl4: no products of lower energy found

---

GeO2 + Fe2O3: no products of lower energy found
2 MoCl4 + WCl4 -> 2 MoCl3 + WCl6   -0.53 ± 0.11 eV
4 TlBr3 + 3 Hf -> 4 Tl + 3 HfBr4   -13.66 ± 0.4 eV
4 TaCl5 + 5 V -> 2 Ta2Cl5 + 5 VCl2   -8.75 ± 0.6 eV
4 TlCl3 + 3 Hf -> 4 Tl + 3 HfCl4   -18.21 ± 0.4 eV
ThS2 + Mo: no products of lower energy found

---

CeN + Sr3N2 ⟶ Sr2N + SrCeN2
Formation energies (kJ/mol): CeN −308; Sr3N2 −286; Sr2N −176; SrCeN2 −506.
ΔE = 1×(−176) + 1×(−506) − 1×(−308) − 1×(−286) = −88 ± 20 kJ/mol

AuCl3 + DyCl3: no products of lower energy found

In2S3 + 3 Nd2S3 ⟶ 2 Nd3InS6
Formation energies (kJ/mol): In2S3 −357.7; Nd2S3 −1168.2; Nd3InS6 −1945.5.
ΔE = 2×(−1945.5) − 1×(−357.7) − 3×(−1168.2) ≈ −29 ± 40 kJ/mol

Na2Se + Tb2Se3 ⟶ 2 NaTbSe2
Formation energies (kJ/mol): Na2Se −367; Tb2Se3 −1045; NaTbSe2 −758.
ΔE = 2×(−758) − 1×(−367) − 1×(−1045) = −104 ± 20 kJ/mol

SrO + Na2O: no products of lower energy found

ErI3 + GeI4: no products of lower energy found

---

3 RuF4 + 3 Ce -> 2 Ru + 3 CeF3 + RuF3
Formation energies (eV): RuF4 -8.2302; Ce 0.0000; Ru 0.0000; CeF3 -17.7235; RuF3 -6.5946.
ΔE = 2×(0.0000) + 3×(-17.7235) + 1×(-6.5946) − 3×(-8.2302) − 3×(0.0000) ≈ -35.07 ± 0.4 eV

CeF3 + PrF3: no products of lower energy found

CaF2 + Sn: no products of lower energy found

FeF2 + CaF2: no products of lower energy found

PdBr2 + SbBr3: no products of lower energy found

2 Tl2Te3 + 2 GeTe -> Tl2GeTe3 + Tl2GeTe5
Formation energies (eV): Tl2Te3 -0.842; GeTe -0.132; Tl2GeTe3 -1.208; Tl2GeTe5 -1.246.
ΔE = 1×(-1.208) + 1×(-1.246) − 2×(-0.842) − 2×(-0.132) ≈ -0.51 ± 0.4 eV

BeTe + NiTe: no products of lower energy found

Tm2Se3 + Ga: no products of lower energy found

-----

# Lowest-energy products of mixtures of solids, 0 K (calculated, from a machine-learned potential)

InF3 + Co: no products of lower energy found
CuCl2 + ZnCl2: no products of lower energy found

UCl6 + GeCl4: no products of lower energy found
MgCl2 + 2 Cs ⟶ Mg + 2 CsCl   -58 ± 2 kcal/mol
MnO + Hg: no products of lower energy found
AgF + SmF3: no products of lower energy found
3 P2O5 + 10 Al ⟶ 6 P + 5 Al2O3   -922 ± 14 kcal/mol
ZnCl2 + Ag: no products of lower energy found
LiCl + UCl6: no products of lower energy found
NiF2 + KF ⟶ KNiF3   -12 ± 0.8 kcal/mol

MoO2 + Tc: no products of lower energy found
SiSe2 + 2 Ca ⟶ Si + 2 CaSe   -7.69 ± 0.19 eV
CdF2 + Rh: no products of lower energy found
Y2S3 + 2 Sm ⟶ Y + SmS + SmYS2   -2.08 ± 0.2 eV

ZnO + PbO2: no products of lower energy found
GeF4 + MoF6: no products of lower energy found
TlBr + MnBr2: no products of lower energy found
SnSe + Ho2Se3: no products of lower energy found
CoO + Be = Co + BeO   -90 ± 1.4 kcal/mol
Cs2Se + Dy = 2 Cs + DySe   -5 ± 4 kcal/mol
3 PmBr3 + Lu = LuBr3 + 3 PmBr2   -33 ± 6 kcal/mol
Dy2Se3 + Rb2Se: no products of lower energy found
CeO2 + In2O3: no products of lower energy found
GdBr3 + Lu: no products of lower energy found

-----

## Crystal structures (calculated, machine-learned potential, ±5 kJ/mol per atom)

SmFe10Mo2N
+++
-- end --
Entry #8. What would you think of reversing the colors of the grid and squares? So the squares are dark green and the grid is white. Then adding a couple of border segments outside to suggest the outer edge of the area, but without completely boxing it in?
Also, is there a way to make the golden coin more prominent? Larger might throw off the balance, so I am not sure how to accomplish that.
Well, now here's a departure. Perhaps I've done too much. I tried to retain the gloom of a cubefarmer by using all dark colors. I made the coin a coin. There's a star on it and a familiar, but slightly modified motto - "e pluribus unum sum" - "Out of The Many I am The One." Teehee!
#14 - What if the squares were smaller, revealing more white background? Then the gold coin should be solid color, no writing on it. The writing will not show up in a logo.
#29 & 27 - These are great ideas! I would not use them for my logo. But I do want them for material that I present in the seminars. This carries a good strong image on a big projection screen. We will come back to this after the contest is over.
#25 - This is nice as well. A good balance of small squares and a contrast with the gold star.
#23, 24, and 26 - I think #25 does this better and the others.
#35 - Not what I am looking for for a logo. The blatant "ME" in this and others is a problem that I do not know how to address. These are the initials I created with the name, so I need to find a way to morph that or mitigate it. One idea I played with before the conference is the letters "ME1M". The "1M' means one million and I know it is a little repetitive, but it blurs the "ME" a little bit and creates something that is unique and carries a meaning to those in the know even without any other words.